[Input]
Crystal structures (computed, ±0.7 kcal/mol per atom)

### Mg14ZnMnO16
Space group Pmmm (No. 47), 32 atoms in the conventional cell
Cell: a = 4.209 Å, b = 8.413 Å, c = 8.423 Å
Mg ×1 at 0.0000 0.5000 0.5000; neighbours 6 O at 2.05–2.11 Å
Mg ×1 at 0.0000 0.0000 0.5000; neighbours 6 O at 2.07–2.10 Å
Mg ×2 at 0.5000 0.2476 0.0000; neighbours 6 O at 2.08–2.12 Å
Mg ×2 at 0.5000 0.2497 0.5000; neighbours 6 O at 2.10 Å
Mg ×2 at 0.5000 0.5000 0.7477; neighbours 6 O at 2.09–2.13 Å
Mg ×2 at 0.5000 0.0000 0.7496; neighbours 6 O at 2.10 Å
Mg ×4 at 0.0000 0.2487 0.7486; neighbours 6 O at 2.09–2.12 Å
Mn ×1 at 0.0000 0.5000 0.0000; neighbours 6 O at 2.10–2.16 Å
Zn ×1 at 0.0000 0.0000 0.0000; neighbours 6 O at 2.07–2.14 Å
O ×2 at 0.0000 0.5000 0.7432; neighbours 5 Mg at 2.05–2.11 Å, 1 Mn at 2.16 Å
O ×2 at 0.0000 0.0000 0.7455; neighbours 5 Mg at 2.07–2.10 Å, 1 Zn at 2.14 Å
O ×4 at 0.5000 0.2501 0.7507; neighbours 6 Mg at 2.10 Å
O ×1 at 0.5000 0.5000 0.0000; neighbours 2 Mn at 2.10 Å, 4 Mg at 2.12 Å
O ×1 at 0.5000 0.0000 0.0000; neighbours 4 Mg at 2.08–2.11 Å, 2 Zn at 2.10 Å
O ×1 at 0.5000 0.5000 0.5000; neighbours 6 Mg at 2.09–2.11 Å
O ×1 at 0.5000 0.0000 0.5000; neighbours 6 Mg at 2.10 Å
O ×2 at 0.0000 0.2455 0.0000; neighbours 1 Zn at 2.07 Å, 4 Mg at 2.10 Å, 1 Mn at 2.14 Å
O ×2 at 0.0000 0.2494 0.5000; neighbours 6 Mg at 2.09 Å
Volume 298.3 Å³ per formula unit, formation energy -2188 kcal/mol

### MgZn2Mn4O8
Space group P1 (No. 1), 15 atoms in the conventional cell
Cell: a = 5.882 Å, b = 6.083 Å, c = 6.179 Å, α = 61.14 °, β = 62.78 °, γ = 61.58 °
Mg ×1 at 0.4121 0.3076 0.3702; neighbours 6 O at 2.02–2.23 Å
Mn ×1 at 0.7636 0.7347 0.8177; neighbours 4 O at 1.99–2.16 Å
Mn ×1 at 0.9071 0.3073 0.3678; neighbours 6 O at 1.90–2.34 Å
Mn ×1 at 0.4011 0.8178 0.3784; neighbours 6 O at 1.92–2.49 Å
Mn ×1 at 0.3880 0.3364 0.8693; neighbours 6 O at 2.09–2.31 Å
Zn ×1 at 0.9405 0.1813 0.8612; neighbours 4 O at 1.95–2.08 Å
Zn ×1 at 0.9529 0.7893 0.3098; neighbours 5 O at 1.94–2.32 Å
O ×1 at 0.6275 0.5641 0.1999; neighbours 3 Mn at 1.93–2.00 Å, 1 Mg at 2.06 Å
O ×1 at 0.6552 0.1167 0.5998; neighbours 3 Mn at 1.92–2.19 Å, 1 Mg at 2.02 Å
O ×1 at 0.1733 0.5994 0.5803; neighbours 3 Mn at 1.92–2.17 Å, 1 Zn at 2.12 Å, 1 Mg at 2.23 Å
O ×1 at 0.7019 0.5308 0.6632; neighbours 2 Zn at 2.05–2.32 Å, 4 Mn at 2.12–2.49 Å
O ×1 at 0.1277 0.0817 0.1045; neighbours 2 Zn at 1.96–2.05 Å, 3 Mn at 2.18–2.33 Å
O ×1 at 0.6327 0.0414 0.1621; neighbours 2 Mn at 1.96–2.31 Å, 2 Zn at 2.05–2.08 Å, 1 Mg at 2.11 Å
O ×1 at 0.1442 0.5119 0.1562; neighbours 2 Mn at 1.90–2.09 Å, 1 Zn at 1.94 Å, 1 Mg at 2.06 Å
O ×1 at 0.1723 0.0693 0.5595; neighbours 2 Mn at 1.93–1.95 Å, 1 Zn at 1.95 Å, 1 Mg at 2.06 Å
Volume 162.7 Å³ per formula unit, formation energy -706 kcal/mol

### MgZn2Mn4O8
Space group P1 (No. 1), 15 atoms in the conventional cell
Cell: a = 2.966 Å, b = 5.251 Å, c = 10.711 Å, α = 99.36 °, β = 91.31 °, γ = 103.86 °
Mg ×1 at 0.2112 0.6563 0.2599; neighbours 5 O at 1.99–2.11 Å
Mn ×1 at 0.9798 0.2393 0.9110; neighbours 6 O at 2.05–2.29 Å
Mn ×1 at 0.7501 0.7720 0.0412; neighbours 6 O at 1.93–2.65 Å
Mn ×1 at 0.4717 0.2241 0.6494; neighbours 6 O at 1.91–2.30 Å
Mn ×1 at 0.7252 0.7119 0.5207; neighbours 6 O at 2.08–2.31 Å
Zn ×1 at 0.0190 0.1904 0.3655; neighbours 4 O at 1.91–2.12 Å
Zn ×1 at 0.2102 0.7228 0.7762; neighbours 6 O at 2.09–2.18 Å
O ×1 at 0.1326 0.4692 0.5999; neighbours 4 Mn at 1.94–2.20 Å, 1 Zn at 2.10 Å

[To do]
How many lines before this contain "cell"?

[Result]
3